Peace settled into my bones and I traced her cheek with my thumb. “I do like it, kitten.” I kissed her fiercely. “I do.”

Allie looked happy as a clam surrounded by her friends and family at her birthday dinner. She had invited my family as well, a sweet gesture considering she didn’t know them very well but still wanted them to be included, though Luca was feeling under the weather and wasn’t able to attend.

We worked our way through a seemingly endless round of appetizers, and Allie opened her gifts, her smile bright and her birthday crown sparkling. I was still learning her, but she seemed happy with the emerald stud earrings I’d bought for her. I’d been torn on getting her birthstone or something red, but there would be plenty of time to fill out her jewelry collection. Nicky, to no one’s surprise, got her a stack of books, and my parents had given her a jewelry box with her name engraved on the lid.

My phone buzzed with a text and I discreetly checked the message.

Toe Beans Rescue:

SOS - emergency foster placement needed

Litter of three mixed breeds, two days old, healthy condition. No mother.

Seeking placement tonight. Shelter is at capacity. No local volunteers are available.

“Puppies?” Allie asked, peering over my shoulder. “I didn’t mean to snoop. Your face got super serious and I was worried. Are you gonna go get them?”

“I’m not going to leave my mate’s birthday.”

“The hell you’re not. Let’s go together right now.”

“Allie, we really don’t have to.”

“How far away is the shelter?”

“An hour.”

“And what time do they close?”

I sighed. “An hour.”

“Well, then, we don’t really have a choice, do we?” She tapped her fork on her glass, drawing everyone’s attention. “I just wanted to thank all of you for celebrating my birthday with me. Sidney and I are going to have to scoot out early because there’s a litter of tiny baby puppies desperately needing a foster home. I promise I’ll send pictures to everyone once we have them, but the shelter closes really soon so we can’t stay any later unfortunately.”

“Girl, go,” Luna insisted. “I’ve got your portion covered anyway. Keep us posted.”

I still couldn’t quite believe what had happened as Allie was tugging me toward the door.

I typed back a hasty note to the rescue.

____________
Crystal structures (calculated, ±0.05 eV/atom)

HN2I
Space group P1 (No. 1), 8 atoms in the conventional cell
Cell: a = 4.897 Å, b = 5.174 Å, c = 5.601 Å, α = 105.11 °, β = 108.57 °, γ = 109.48 °
H ×1 at 0.1295 0.2596 0.7370; neighbours 1 N at 1.03 Å
H ×1 at 0.5195 0.3745 0.4431; neighbours 1 N at 1.04 Å
I ×1 at 0.3480 0.8242 0.1617; neighbours 3 N at 1.97 Å, 2 I at 3.10–3.18 Å
I ×1 at 0.6605 0.0752 0.8018; neighbours 4 N at 1.95–2.25 Å, 2 I at 3.10–3.18 Å
N ×1 at 0.1231 0.2304 0.9108; neighbours 1 H at 1.03 Å, 1 I at 1.95 Å
N ×1 at 0.6667 0.8134 0.0219; neighbours 2 I at 1.97–2.06 Å
N ×1 at 0.4286 0.6912 0.4656; neighbours 2 I at 1.97–1.99 Å
N ×1 at 0.6242 0.2315 0.4581; neighbours 1 H at 1.04 Å, 2 I at 1.97–2.25 Å
Volume 57.8 Å³ per formula unit, formation energy 1.442 eV/atom

NiH18N6I6
Space group C2/c (No. 15), 124 atoms in the conventional cell
Cell: a = 15.211 Å, b = 15.067 Å, c = 8.647 Å, β = 101.19 °
Ni ×4 at 0.7500 0.2500 0.5000; neighbours 6 N at 2.12–2.15 Å
H ×8 at 0.3123 0.5817 0.5318; neighbours 1 N at 1.02 Å
H ×8 at 0.2836 0.3343 0.7434; neighbours 1 N at 1.02 Å
H ×8 at 0.2698 0.6043 0.6853; neighbours 1 N at 1.02 Å
H ×8 at 0.1969 0.7304 0.7782; neighbours 1 N at 1.02 Å
H ×8 at 0.1232 0.7910 0.6656; neighbours 1 N at 1.02 Å
H ×8 at 0.1314 0.1404 0.8248; neighbours 1 N at 1.02 Å
H ×8 at 0.1240 0.3238 0.7722; neighbours 1 N at 1.02 Å
H ×8 at 0.1335 0.3872 0.9266; neighbours 1 N at 1.02 Å
H ×8 at 0.0758 0.2955 0.9168; neighbours 1 N at 1.02 Å
I ×8 at 0.1765 0.5740 0.9566; neighbours 1 I at 2.92 Å
I ×8 at 0.0565 0.1851 0.5039; neighbours 1 I at 2.92 Å
I ×4 at 0.0000 0.5714 0.7500; neighbours 2 I at 2.92 Å
I ×4 at 0.0000 0.0000 0.0000; neighbours 2 I at 2.92 Å
N ×8 at 0.3063 0.6308 0.6096; neighbours 3 H at 1.02 Å, 1 Ni at 2.13 Å
N ×8 at 0.1903 0.7795 0.6960; neighbours 3 H at 1.02 Å, 1 Ni at 2.12 Å
N ×8 at 0.1327 0.3227 0.8918; neighbours 3 H at 1.02 Å, 1 Ni at 2.15 Å
Volume 486.0 Å³ per formula unit, formation energy -0.363 eV/atom

H6NI3O9
Space group P1 (No. 1), 38 atoms in the conventional cell
Cell: a = 8.113 Å, b = 8.278 Å, c = 8.289 Å, α = 85.82 °, β = 61.13 °, γ = 65.17 °
H ×1 at 0.9438 0.8992 0.2156; neighbours 1 N at 1.03 Å
H ×1 at 0.0538 0.1033 0.7899; neighbours 1 N at 1.03 Å
H ×1 at 0.8903 0.7279 0.2957; neighbours 1 N at 1.02 Å
H ×1 at 0.1096 0.2728 0.7054; neighbours 1 N at 1.02 Å
H ×1 at 0.1197 0.6838 0.1073; neighbours 1 N at 1.03 Å
H ×1 at 0.8752 0.3207 0.8906; neighbours 1 N at 1.03 Å
H ×1 at 0.7746 0.9857 0.8600; neighbours 1 O at 1.00 Å
H ×1 at 0.2247 0.0191 0.1361; neighbours 1 O at 0.99 Å
H ×1 at 0.0744 0.7554 0.3150; neighbours 1 N at 1.03 Å
H ×1 at 0.9316 0.2391 0.6820; neighbours 1 N at 1.03 Å
H ×1 at 0.5164 0.9767 0.5293; neighbours 1 O at 1.01 Å
H ×1 at 0.0118 0.4756 0.4596; neighbours 1 O at 1.01 Å
I ×1 at 0.0524 0.6894 0.6872; neighbours 3 O at 1.79–1.88 Å
I ×1 at 0.9278 0.3084 0.3033; neighbours 5 O at 1.78–2.44 Å
I ×1 at 0.5832 0.7069 0.1999; neighbours 3 O at 1.80–1.84 Å
I ×1 at 0.4185 0.2974 0.8058; neighbours 3 O at 1.80–1.82 Å
I ×1 at 0.4831 0.7580 0.7429; neighbours 3 O at 1.79–1.90 Å
I ×1 at 0.5180 0.2269 0.2639; neighbours 3 O at 1.80–1.83 Å
N ×1 at 0.0077 0.7675 0.2332; neighbours 4 H at 1.02 Å
N ×1 at 0.9919 0.2333 0.7673; neighbours 4 H at 1.02 Å
O ×1 at 0.7765 0.1431 0.2419; neighbours 2 I at 1.83–2.40 Å
O ×1 at 0.2283 0.8582 0.7658; neighbours 1 I at 1.79 Å
O ×1 at 0.5904 0.1642 0.0276; neighbours 1 I at 1.80 Å
O ×1 at 0.4235 0.8375 0.9682; neighbours 1 I at 1.79 Å
____________


Sidney Marino en route for pickup and fostering

ETA one hour

Allie was bouncing in her seat as we pulled out of the parking lot.

“You really didn’t have to give up your party for this. There probably would’ve been someone else to handle it.”

“But I want us to be the ones to handle it. I want the whole foster baby experience. I’ll do anything you need to help, but those babies need us, and I am more than happy to cut my birthday short.”

She really was the sweetest. Ideal mates might only be proven for biological compatibility, but I had to admit it had pretty good taste in picking me a mate who would toss aside her plans to make life better for some motherless pups.

“Do we get to name them?”

“We do. That’s the foster’s privilege. I do have to warn you, though, not all fosters go smoothly and sometimes being a foster parent is completely heartbreaking. We’re lucky this litter doesn’t have any known health concerns, but that’s definitely not the case with all of them.”

“All those babies deserve love, for however long they’re going to be around. Will I sob like a baby if we ever lose one? Absolutely yes, but I hope I’m the kind of person who can focus on the big picture and keep going to help more babies. But don’t make me think about it too hard right now; otherwise I’ll cry.” She blinked rapidly, staring up at the ceiling of the car.